Stop the Insanity! please?

a lot of talk... a little sense

Thursday, March 22, 2007

The new me

The other day I was gripping to Cory about something that he hadn't done and the whole time he is looking at me with his head cocked and a dumb founded look on his face. When I ask him why he is looking at me like that he says to me
"You need to get fake glasses or something. I can't take you serious without your glasses."

What an ass.

Good news!

I got another job.....I am really excited about this one. I will finally be doing a job that uses my talents and is actually something that I want to do. I will be working in development which is not for everyone but I hope it is for me. I have not had a chance to work in development that much before so this is a great opportunity for me.

I am also glasses free! For the first time since second grade I do not require glasses! It is wierd and most people who know me are quite used to it yet. The best part is that I get to wear whatever sunglasses that I want to wear! I already have 3 pair and I know that I will have 20 more by the end of summer. Good times!!

Monday, November 06, 2006

God Bless...Latvia?

Election day….the only day that Republicans set foot outside. I say this because they come out in masses on this very sacred day. Them never leaving their houses is the only explanation to why they have no idea what the hell is happening in the world and that it needs to be changed.
It seems that everyday I read a news article about how another country, who is suppose to be not as free and democratic as America, is becoming WAY more free and democratic then us. Have we ever had a women president? Nope, but Panama, Latvia, Finland, Guyana, and Switzerland, Philippines, and Indonesia, just to name a few, has or has had a women president. It looks like Australia will be getting rid of their Stem-cell research ban and how many countries allow gay marriage? Let’s see, Netherlands, Belgium, Spain, Canada, and South Africa. (There are many others that allow civil unions and/or the same rights to heterosexual couples) I don’t see America included in any of these lists.
Now, don’t get me wrong. I love America. This is a place full of culture and beautiful landscapes; there are wonderful people and opportunities here. We have a chance to be heard, by casting our vote, something that people in some countries don’t have the ability to do. But the ones that want to be heard so badly and want to see things change; don’t actually get out to vote. For whatever their reason they decide that they don’t want to vote. It is those people that I do not want to hear complain about the state of this country. If it mattered that much to them they would get to the polls and make a difference. Instead it is the crazies that get out the vote and we spend another 4 years trying to grasp for a straw, wondering what happened. I know that it will never be prefect, there will always be someone that is not happy about the situation but the US of A should be able to say “Well at least we are cooler than Latvia”.

Thursday, October 05, 2006


My best friend in the whole world recently moved back into town after like 4 1/2 years. I missed her so much and you can imagine how happy I was to find out she was moving back home. It wasn't easy to stay in touch for that long with all the changes that were happening in our lives, but we were determined not to lose touch. We still have so much in common and when we get together we still laugh our asses off. We have both changed since we first became friends, events and people we crossed paths with have certainly had an impact. We have grown up, we have had boyfriends (some serious others well... Not so much), kids, pets, divorce, marriage, jobs or lack there of, dumb ass brothers, dumb ass dads I could go on forever. But we still have managed to stick together. She is the only person that I know I can tell anything too and she won't judge me and won't think less of me. We have gotten into fights but they never last long. I can't stay mad at a person who knows all my deepest secrets. (god knows how those could be used against me!)
She been working really hard getting her life together, it can't be easy to move back home and start over again but she has been doing great and I am happy for her and couldn't be more proud. But I miss her. Even though she lives so close we hardly see each other. We certainly have a lot happening in our lives right now and free time does seem to be limited. But........Friends need to stick together. Who else will put up with our crap and still love you despite it?

I got a new job!

Thats right folks, your dear Lenaia has gotten herself a new job! Full time and with benefits (now I can live dangerously again!) I will still be at the museum, just doing a different job. I am a little nervous but it will be nice that I already know some of the people in the department.
My current bosses counldn't be more excitied for me. I have been very lucky with my bosses and I hope it continues.
So if there is anyone out there that wants to help me celebrate, feel free to give me a holla, not that you need a reason to drink!

Tuesday, September 05, 2006

Blah Blah

[numbers from a calculation, not part of this page]
____________
Computed positions (bohr), relaxed molecules. Atoms in the order of the SMILES, hydrogens last

**COc1cc(-c2ccccc2)n[nH]1**

Bonds of each atom but hydrogen, with their lengths:
C1: O2 2.685, H14 2.061, H15 2.049, H16 2.060
O2: C1 2.685, C3 2.532
C3: O2 2.532, C4 2.598, N13 2.545
C4: C3 2.598, C5 2.686, H17 2.029
C5: C4 2.686, C6 2.773, N12 2.513
C6: C5 2.773, C7 2.638, C11 2.641
C7: C6 2.638, C8 2.627, H18 2.043
C8: C7 2.627, C9 2.626, H19 2.043
C9: C8 2.626, C10 2.631, H20 2.042
C10: C9 2.631, C11 2.622, H21 2.043
C11: C6 2.641, C10 2.622, H22 2.041
N12: C5 2.513, N13 2.556
N13: C3 2.545, N12 2.556, H23 1.895

Aromatic bonds: C3:C4, C3:N13, C4:C5, C5:N12, C6:C7, C6:C11, C7:C8, C8:C9, C9:C10, C10:C11, N12:N13

Angles: C1–O2–C3 114°, O2–C3–C4 134°, O2–C3–N13 119°, C4–C3–N13 107°, C3–C4–C5 104°, C4–C5–C6 128°, C4–C5–N12 112°, C6–C5–N12 120°, C5–C6–C7 121°, C5–C6–C11 120°, C7–C6–C11 119°, C6–C7–C8 121°, C7–C8–C9 120°, C8–C9–C10 120°, C9–C10–C11 120°, C6–C11–C10 120°, C5–N12–N13 105°, C3–N13–N12 113°

{"atoms": ["C", "O", "C", "C", "C", "C", "C", "C", "C", "C", "C", "N", "N", "H", "H", "H", "H", "H", "H", "H", "H", "H", "H"],
 "positions": [[1.457, 7.301, -2.932], [-0.903, 6.132, -3.452], [-1.149, 3.831, -2.424], [0.395, 2.324, -0.976], [-1.072, 0.114, -0.554], [-0.372, -2.149, 0.887], [1.986, -2.328, 2.056], [2.643, -4.475, 3.42], [0.951, -6.472, 3.634], [-1.404, -6.306, 2.473], [-2.064, -4.165, 1.111], [-3.324, 0.271, -1.658], [-3.325, 2.563, -2.79], [1.71, 7.541, -0.901], [1.402, 9.132, -3.85], [3.005, 6.177, -3.695], [2.272, 2.74, -0.328], [3.319, -0.788, 1.901], [4.477, -4.586, 4.314], [1.461, -8.14, 4.695], [-2.732, -7.85, 2.632], [-3.888, -4.023, 0.207], [-4.838, 3.148, -3.769]]}

**C#CCCO[P@@](=O)(O)OC**

Bonds of each atom but hydrogen, with their lengths:
C1: C2 2.279, H11 2.007
C2: C1 2.279, C3 2.763
C3: C2 2.763, C4 2.877, H12 2.060, H13 2.062
C4: C3 2.877, O5 2.703, H14 2.057, H15 2.054
O5: C4 2.703, P6 2.979
P6: O5 2.979, O7 2.753, O8 2.993, O9 2.957
O7: P6 2.753
O8: P6 2.993, H16 1.824
O9: P6 2.957, C10 2.712
C10: O9 2.712, H17 2.047, H18 2.054, H19 2.058

Double bond: P6=O7
Triple bond: C1#C2

Angles: C1–C2–C3 179°, C2–C3–C4 113°, C3–C4–O5 110°, C4–O5–P6 120°, O5–P6–O7 115°, O5–P6–O8 106°, O5–P6–O9 100°, O7–P6–O8 115°, O7–P6–O9 118°, O8–P6–O9 101°, P6–O9–C10 118°

{"atoms": ["C", "C", "C", "C", "O", "P", "O", "O", "O", "C", "H", "H", "H", "H", "H", "H", "H", "H", "H"],
 "positions": [[0.454, 5.446, 1.862], [-0.89, 4.689, 0.184], [-2.474, 3.778, -1.889], [-1.489, 1.354, -3.085], [-1.687, -0.696, -1.334], [0.702, -1.585, 0.208], [3.122, -0.794, -0.84], [0.22, -0.734, 3.037], [0.15, -4.485, 0.372], [1.918, -6.029, 1.73], [1.648, 6.164, 3.306], [-4.392, 3.465, -1.206], [-2.563, 5.232, -3.348], [0.466, 1.561, -3.689], [-2.667, 0.853, -4.691], [0.479, 1.063, 3.214], [1.35, -7.97, 1.413], [3.82, -5.719, 1.02], [1.831, -5.59, 3.739]]}

**C=C(C)c1ccc(OC(C)=O)cc1**

Bonds of each atom but hydrogen, with their lengths:
C1: C2 2.532, H14 2.042, H15 2.040
C2: C1 2.532, C3 2.839, C4 2.798
C3: C2 2.839, H16 2.060, H17 2.055, H18 2.061
C4: C2 2.798, C5 2.641, C13 2.644
C5: C4 2.641, C6 2.625, H19 2.041
C6: C5 2.625, C7 2.618, H20 2.039
C7: C6 2.618, O8 2.630, C12 2.618
O8: C7 2.630, C9 2.575
C9: O8 2.575, C10 2.832, O11 2.263
C10: C9 2.832, H21 2.048, H22 2.055, H23 2.057
O11: C9 2.263
C12: C7 2.618, C13 2.620, H24 2.042
C13: C4 2.644, C12 2.620, H25 2.040

Double bonds: C1=C2, C9=O11
____________

Its been a while since I wrote anything. So I thought I should get on it. Things have been pretty crazy. I have had way too many weddings to go to this year. One left though!
I think I manged to get Cory to rethink the whole moving to Texas thing. There are so many places to live and we are young and we have the chance to live anywhere we want. I would love to move to Chicago or New York and live there for just a year (maybe more). I don't want to settle down into my forever home. Where is the fun in that. I want to travel and see the world. Don't get me wrong, I love my house, it is great to be able to do whatever I want and not have to worry about pissing off a downstairs neighboor (that's right, f-you Fat Elvis!) I wouldn't mind living in a cramped apartment in a big city for a little while. Now is the time to see new places and try new things. I just have to get Cory to go for it. Any ideas on how to do this?

Monday, July 03, 2006

Texas- Get Er Done!

Just got back from Texas. Austin to be more precise. It is an interesting place but it is way too commercial. If you are looking for a store you will find it in Austin and then you will find it again two miles down the road. Way too many people and way to many stores. We looked at a few suburbs and those weren't half bad. Mostly everything is brand new and unlike Cleveland, they are actually building new things all the time. (this is good and bad, see above about being too commercial)
Cory has been on a kick for awhile about moving down there. I was willing to check it out and see if I would be able to deal with the conservative wackos down there. Austin isn't too bad but it is still Texas and I will have to watch my back. I wouldn't mind living in one of Austin's suburbs; nice affordable houses, great schools, and there is always something to do down there. You can never be bored.
We also visited San Antonio, what a tourist trap! The Alamo is plopped in the center of downtown and right across the street is a Ripley's Believe it or Not and Wax Museum. You know you are in tourist hell when there is a Ripley's near by.
You would think that a place with so much history would actually show some of it, but no most things are torn down and crap is put in its place.
There are nice places in Texas, don't get me wrong. But the majority of it is outside of the major cities. Oh yeah and driving in Austin is like driving with a bunch of student drivers!
Visit if you like, especially if I end up moving there, I will need someone with some sanity to keep me sane!

Friday, May 19, 2006


I know that it shouldn't have taken me this long to realize but Ebay is the devil. Devil in a good/bad way though. It is good because you can find every possible useless thing that you could ever want or need or think you need. Not only that but you can usually get stuff for a deal. Now the sucks you in. It sucks you like a dirty dirty whore. Once you do it you just can't stop. It is like your whole life depends on winning this worthless item. I am a nice person, happy go lucky kinda gal unless you are trying to out bid me. That is when the claws come out and the yelling at the unknown people in my computer starts. It can be quite scary. The first time Cory witnessed this I think for a slight moment he thought about running for the hills, besides it would be easy to sell my engagment ring on ebay.
I am obsessed....when it is almost time for the auction to end I sit by the computer and hit refresh, refresh, refresh over and over again and watch the minutes tick away.
Speaking of which, it has been a few minutes since I checked my auction. Stay away from it it is mine!!!!!!

UPDATE: Thats right, don't mess with me and my ebay! Cuz you know i'll beat you!

So can you tell I like to post pictures? These creatures, all three of them (Cory included) are the best things to ever come into my life. That is next to my mom, but I came into her life so that doesn't really count, and my best friend Rita (I miss you!!)


She is spoiled. I mean, can you blame us? She has blue eyes for crying out loud!!

My Ruby

I wish I had a better picture of her cuz she is so darn cute but you can get the idea!

Friday, May 12, 2006

Two of my three Loves

My two loves... Cory and Lizzie (Lizzie is the dog)
(I was told that I forgot about my cute cat so I changed the title!)